Professor Adam Piette
School of English
Professor of Modern Literature
+44 114 222 8494
Full contact details
School of English
Jessop West
1 Upper Hanover Street
S3 7RA
- Profile
I did my undergraduate and postgraduate degrees at the University of Cambridge, with a PhD on prose rhymes and the representation of memory in French and Irish modernist texts.
I taught at the Universities of Paris XIII, Geneva and Lausanne for ten years whilst turning the thesis into an OUP book — Remembering and the Sound of Words (Oxford University Press, 1996) — and publishing a study of Second World War fiction and poetry, Imagination at War (Macmillan, 1995).
I then worked as a lecturer then Reader at the University of Glasgow between 1997 and 2005, where I specialised in 20th century teaching in American and English literature and worked closely with Willy Maley on teaching creative writing at MA level, helping found and run the Edwin Morgan Centre for Creative Writing.
In 2003, I was awarded a Leverhulme Major Research Fellowship funding a book on Cold War writing: The Literary Cold War, 1945 to Vietnam (Edinburgh University Press, 2009). I co-edited The Edinburgh Companion to Twentieth-Century British and American War Literature (Edinburgh: Edinburgh University Press, 2012) with Mark Rawlinson. More recently, I have published articles on Beckett, Joyce, Nabokov, the war story, Elizabeth Bowen, Muriel Spark, postwar espionage fiction, 20th century poetry.
I also am general editor of the student creative writing magazine, Route 57, and co-edit the poetry journal, Blackbox Manifold.
- Research interests
I am working on other aspects of Cold War culture, and help run the Cultures of the Cold War network.
I am also currently researching Beckett and am planning a series of articles on Beckett and the French Cold War, Beckett and the maternal, Beckett and reader response. I am also researching espionage fiction, contemporary poetry, the Cold War and the construction of Europe.
- Publications
- The Edinburgh companion to twentieth-century British and American war literature.
- The Edinburgh companion to twentieth-century British and American war literature.
- Introduction: Genres.
- Introduction: Spaces.
- Introduction: The wars of the twentieth century.
- The literary Cold War, 1945 to Vietnam. Edinburgh University Press.
- Remembering and the Sound of Words: Mallarmé, Proust, Joyce, Beckett: Mallarme, Proust, Joyce, Beckett. Clarendon Press.
- Imagination at war : British fiction and poetry, 1939-1945. Papermac.
Edited books
- The Edinburgh Companion to Twentieth-Century British and American War Literature. Edinbrugh: Edinburgh University Press.
- The ºù«Ӱҵ Anthology: Poems from the City Imagined. ºù«Ӱҵ: Smith/Dorrstop.
- Wordwards. Mass Observation.
- The Salt Companion to Peter Robinson. Cambridge: Salt Publishing.
- Modernism and Translation. Edinburgh: Edinburgh University Press.
Journal articles
- . Modernist Cultures, 16(4), 469-487.
- . Textual Practice, 32(9), 1577-1591.
- . French Studies, 72(3), 463-464.
- . Journal of Medical Humanities, 37(2), 161-169.
- . Translation and Literature, 23(3), 424-427.
- Childhood Wiped Out: Larkin, His Father, and the Bombing of Coventry. English, 62(238), 230-247.
- . European Journal of English Studies, 17(2), 214-216.
- . Translation and Literature, 21(2), 275-282.
- Polaroidy: The revels of Geraldine Monk. Poetry Review, 102(2), 85-88.
- . Textual Practice, 25(2), 281-295.
- Activist Poetics in the Cold War: Grace Paley, Denise Levertov. PN Review, 36(4), 59-63.
- . Theory, Culture & Society, 27(5), 86-106.
- . Translation and Literature, 18(2), 269-275.
- Charlestown Blues: Selected Poems. TRANSLATION AND LITERATURE, 18, 269-275.
- Between Cup and Lip. EUROPEAN JOURNAL OF ENGLISH STUDIES, 13, 241-245.
- Collected Poems. EUROPEAN JOURNAL OF ENGLISH STUDIES, 13(2), 241-245.
- Nigh-No-Place. EUROPEAN JOURNAL OF ENGLISH STUDIES, 13(2), 241-245.
- . Cultural Politics, 4(3), 309-329.
- . Translation and Literature, 17(1), 21-46.
- Hearing Herbert ‘In Deniall’. The Reader, 91-95.
- Recalcitrant Poems: Thomas Hardy’s ‘Hap’. The Reader(24), 62-66.
- Autumnal Emblems and the Singing Voice: Reading Shakespeare’s Sonnet 73. The Reader, 47(44), 44-47.
- . Journal of Interdisciplinary History, 38(2), 258-259.
- The Love of Poetry and Looking Closely in W.S. Graham’s ‘Untidy Dreadful Table’. The Reader(21), 66-70.
- Syntax and Old Style in Basil Bunting’s Seventh Ode. The Reader(21), 64-68.
- Accent and Mouthed Words in Carol Ann Duffy’s ‘Originally’. The Reader(19), 77-81.
- Images and Names in Susan Wicks’s ‘Vocabulary’. The Reader(20), 65-68.
- Mixed Vocal Tone and War History in Auden’s ‘Fleet Visit’’. The Reader(17), 58-62.
- Ballad Scansion in Robert Graves’ ‘Counting the Beats’. The Reader(18), 77-80.
- . Journal of American Studies, 38(3), 503-506.
- Communication, Culture, Community and the Idea of Europe. European English Messenger, 1(13), 18-23.
- Sestinas and Normative Form in Paul Muldoon’s ‘Wire’. The Reader(15), 54-58.
- 'Incarnate Disclosure’ and Lawrence’s ‘First Morning’. The Reader(16), 74-80.
- Allusion and Historical Landscape in Roy Fisher’s ‘Gradbach Hill’. The Reader(14), 52-56.
- . Translation and Literature, 12(1), 1-17.
- Internal Rhyme & Denise Riley’s ‘Song’. The Reader(12), 75-77.
- Pronouns and Place in Bernard Spencer’s ‘In Athens’. The Reader(13), 49-54.
- . Theatre Research International, 27(1), 97-119.
- Death, The War Poet, History's 'Angry Play': Douglas, Keyes, Millard, Gutteridge. Lucknow Journal of English Studies(1), 41-50.
- Rhythm in Ivor Gurney’s ‘On Somme’. The Reader(10), 70-73.
- The Caesura and Kathleen Jamie’s ‘Rooms’. The Reader(11), 53-56.
- Performance, Subjectivity and Slander in Hamlet and Much Ado ºù«Ӱҵ Nothing. Early Modern Literary Studies, 2(7), 1-29.
- Justifying Poems: A Reading of Berryman's Dream Song 260. The Reader(8), 59-64.
- Rhyme in Peter Robinson’s ‘Air’. The Reader(9), 41-43.
- Writing the Nation at War: George Orwell, Alan Ross, and Sidney Keyes. Precursors and Aftermaths: Literature in English, 1914-1945, 1(1), 65-75.
- Pat Barker. Post-War Literature in English: A Lexicon of Contemporary Authors(45), 1-24.
- Vladimir Nabokov. Post-War Literature in English: A Lexicon of Contemporary Authors(44), 1-25.
- Beckett's Proustian Critique of Joyce. New Comparison(11), 113-126.
- Harmony, Polyphony, Ornamentation: Musical Rhetoric in Jonson's Hymenaei and Crashaw's 'Musicks Duell'. Angelaki, 2(3), 119-132.
- Against the Politics of History and Story: The Heat of the Day. The Bowen Newsletter, 3, 9-11.
- Eliot's Breakdown and Dr. Vittoz. English Language Notes, 1(33), 35-39.
- Fear of Numbers' : Hazlitt, Wordsworth, Malthus and Overpopulation. Etudes de lettres, 55-68.
- . The Cambridge Quarterly, XXI(2), 174-177.
- Imitations: New Air and Relish. Cambridge Quarterly, 2(20), 95-117.
- . The Journal of the Sylvia Townsend Warner Society, 21(2).
- . The Journal of the Sylvia Townsend Warner Society, 21(1), 13-30.
- . Complutense Journal of English Studies, 22(0).
- (pp. 1099-1115). Informa UK Limited
- 'the summoning urgent thing': The Bull Calves and the Drive to Experiment at Mid-Century’ In Purdon J (Ed.), Naomi Mitchison: A Writer in Time (pp. 122-134). Edinburgh: Edinburgh University Press.
- War and Nuclear Criticism, WAR AND LITERARY STUDIES (pp. 336-351).
- In Brophy J & Davies W (Ed.), Samuel Beckett's Poetry (pp. 189-202). Cambridge: Cambridge University Press.
- Midcentury Nonsense and Destructive Mockery In Barton A & Williams J (Ed.), The Edinburgh Companion to Nonsense (pp. 114-128). Edinburgh: Edinburgh University Press.
- Peter Robinson and European Integration In Phillips T (Ed.), Peter Robinson: A Portrait of his Work (pp. 106-123).
- , The Palgrave Handbook of Cold War Literature (pp. 345-365). Springer International Publishing
- The Security State Citizen and the Global Cold War: Beckett, Greene, Kavan, Ballard In Belletto S & Keith J (Ed.), Neocolonial Fictions of the Global Cold War (pp. 187-203). University of Iowa Press
- , British Literature in Transition, 1940–1960: Postwar (pp. 161-175). Cambridge University Press
- The War Story In Delaney P & Hunter A (Ed.), Edinburgh Companion to the Short Story in English (pp. 211-224). Edinburgh University Press
- Poetry, the Early Cold War and the Idea of Europe In Plain G (Ed.), 1940-1960: Postwar (pp. 161-175). Cambridge: Cambridge University Press.
- The War Story In Hunter A & Delaney P (Ed.), Edinburgh Companion to the Short Story in English (pp. 211-224). Edinburgh: Edinburgh University Press.
- In Houen A & Schramm J (Ed.), Sacrifice and Modern War Literature: The Battle of Waterloo to the War on Terror Oxford: Oxford University Press.
- 'my soldiers’: F.T. Prince and the Sweetness of Command In May W (Ed.), Reading F. T. Prince Liverpool: Liverpool University Press.
- Memory, The Edinburgh Dictionary of Modernism: the Edinburgh Dictionary of Modernism (pp. 232-235).
- Translation, The Edinburgh Dictionary of Modernism: the Edinburgh Dictionary of Modernism (pp. 379-383).
- War, The Edinburgh Dictionary of Modernism: the Edinburgh Dictionary of Modernism (pp. 392-396).
- Sputniks, Ice-Picks, G.P.U.: Nabokov's Pale Fire In Eckel L & Elliott C (Ed.), The Edinburgh Companion to Atlantic Literary Studies (pp. 357-370). Edinburgh: Edinburgh University Press.
- Deep Geological Disposal and Radioactive Time: Beckett, Bowen, Nirex and Onkalo’ In Beck J & Bishop R (Ed.), Cold War Legacies: Systems, Theory, Aesthetics (pp. 102-115). Edinburgh: Edinburgh University Press,.
- 'Now listen, Mr Leer!': Joyce's Lear In Williams J & Bevis M (Ed.), Edward Lear and the Play of Poetry (pp. 281-299). Oxford: Oxford University Press.
- Postwar Espionage Fiction: Memory and Fascism in Emergency-State Thinking In Rau P (Ed.), Long Shadows: The Second World War in British Fiction and Film (pp. 177-196). Evanston, Illinois: Northwestern University Press.
- Torture, Text, Human Rights: Beckett’s Comment c’est / How It Is and the Algerian War In Hepburn A (Ed.), Around 1945: Literature, Citizenship, Rights (pp. 151-174). Montreal: McGill-Queen's University Press.
- Cold War Morgan In Riach A (Ed.), The International Companion to Edwin Morgan (pp. 87-100). Scottish Literature International
- War and the short story: Elizabeth Bowen, British Women Short Story Writers: The New Woman to Now (pp. 66-80).
- War and the Short Story: Elizabeth Bowen In Young E & Bailey J (Ed.), British Women Short Story Writers: The New Woman to Now (pp. 66-80). Edinburgh University Press
- War Modernism, 1918-1945 In Davis A & Jenkins L (Ed.), A History of Modernist Poetry (pp. 417-433).
- Beckett's ill seen ill said: Reading the subject, subject to reading, The Edinburgh Companion to Samuel Beckett and the Arts (pp. 320-329).
- First World War Poetry In DeMaria R, Chang H & Zacher S (Ed.), Blackwell Companion to British Literature (pp. 195-209). Blackwell: Oxford.
- War and Division in Parade’s End In Chantler A & Hawkes R (Ed.), Ford Madox Ford’s Parade’s End: The First World War, Culture, and Modernity (pp. 141-152). Amsterdam: Rodopi.
- Bernard Spencer's Wars In Robinson P (Ed.), Bernard Spencer: Essays on his Poetry & Life (pp. 88-103). Bristol: Shearsman.
- , The Edinburgh Companion to Twentieth-Century British and American War Literature (pp. 160-171). De Gruyter
- , The Edinburgh Companion to Twentieth-Century British and American War Literature (pp. 475-478). De Gruyter
- , The Edinburgh Companion to Twentieth-Century British and American War Literature (pp. 427-430). De Gruyter
- The Fictions of Nuclear War, from Hiroshima to Vietnam In Piette A & Rawlinson M (Ed.), The Edinburgh Companion to Twentieth-Century British and American War Literature (pp. 160-171). Edinburgh: Edinburgh University Press.
- Muriel Spark and the Politics of the Contemporary In Gardiner M & Maley W (Ed.), The Edinburgh Companion to Muriel Spark (pp. 52-62). Edinburgh: Edinburgh University Press.
- Beckett's Eve: Ill Seen Ill Said and the Miltonic Attendance Motif In Stirling K & Hennard Dutheil de la Rochère M (Ed.), After Satan: Essays in Honour of Neil Forsyth (pp. 165-180). Cambridge: Cambridge Scholars Publishing.
- Mothers, Mirrors, Doubles: Anne Stevenson’s Elegies for Sylvia Plath In Leighton A (Ed.), Voyages over Voices: Critical Essays on Anne Stevenson (pp. 55-70). Liverpool: Liverpool University Press.
- War Zones In McLoughlin K (Ed.), The Cambridge Companion to War Writing (pp. 38-46). Cambridge: Cambridge University Press.
- War Poetry in Britain In MacKay M (Ed.), The Cambridge Companion to the Literature of the World War II (pp. 13-25). Cambridge: Cambridge University Press.
- Keith Douglas and the Poetry of the Second World War’ In Corcoran N (Ed.), The Cambridge Companion to Twentieth-Century English Poetry (pp. 117-130). Cambridge: Cambridge University Press.
- Empson, Piaget and the Logic of the Child in Wartime In Bevis M (Ed.), Some Versions of Empson (pp. 42-59). OUP Oxford
- Pointing to East and West: British Cold War Poetry’ In Kendall T (Ed.), The Oxford Handbook of British and Irish War Poetry (pp. 632-652). Oxford University Press
- Left to their own Devices In Robinson P (Ed.), Talk ºù«Ӱҵ Poetry: Conversations on the Art (pp. 111-123).
- Reed, Greene and the Freudian Cold War: From The Third Man to the Third World In Kerkinos, Dimitris & Moizaka, Desmoina (Ed.), Carol Reed (pp. 51-55). Thessaloniki: Papyrus.
- Keith Douglas and the Poetry of the Second World War In Corcoran N (Ed.), The Cambridge Companion to Twentieth-Century English Poetry (pp. 117-130). Cambridge: Cambridge University Press.
- Breaking Down or Breaking Out?: Pat Barker in conversation with Adam Piette’ In Saunders C & Macnaughton J (Ed.), Madness and Creativity in Literature and Culture (pp. 222-236). Basingstoke: Palgrave Macmillan.
- World War II: Contested Europe In Marcus L & Nicholls P (Ed.), The Cambridge History of Twentieth-Century English Literature (pp. 417-435).
- 'Roaring between the Lines': W.S. Graham and the White Threshold of Line-Breaks In Pite R & Jones H (Ed.), W.S. Graham: Speaking Towards You (pp. 44-62). Liverpool University Press
- Travel-Writing and the Imperial Subject in 1930s Prose: Waugh, Bowen, Smith, and Orwell In Siegel K (Ed.), Issues in travel writing (pp. 53-65). Peter Lang Pub Inc
- Finnegans Wake and Familial Memory In Senn W (Ed.), Families (pp. 249-256).
- Sound-Repetitions and Sense, or How to Hear Tennyson In Fischer A (Ed.), Repetition (pp. 157-169).
- Beckett, Early Neuropschology and Memory Loss: Beckett's reading of Claparède, Janet and Korsakoff In Buning M (Ed.), Beckett in the 1990s (pp. 41-48). Rodopi
- , The Oxford Handbook of W.B. Yeats (pp. 281-296). Oxford University Press
Book reviews
- . French Studies, 73(3), 479-480.
- . European Journal of English Studies, 18(3), 341-347.
- Translating the Perception of Text: Literary Translation and Phenomenology. TRANSLATION AND LITERATURE, 23(3), 424-427.
- Literary Translation and the Rediscovery of Reading. TRANSLATION AND LITERATURE, 23(3), 424-427.
- Review of open sesame; Dionysus Crucified; The Backlists; Fair’s Fair. EUROPEAN JOURNAL OF ENGLISH STUDIES, 17(2), 214-216.
- Fair's Fair. EUROPEAN JOURNAL OF ENGLISH STUDIES, 17(2), 214-216.
- Impotence and Making in Samuel Beckett's Trilogy 'Molloy, Malone Dies' and 'The Unnamable' and 'How It Is'. FRENCH STUDIES, 67(3), 436-437.
- Say It: The Performative Voice in the Dramatic Works of Samuel Beckett. FRENCH STUDIES, 67(3), 436-437.
- Archives of Authority: Empire, Culture, and the Cold War. LITERATURE & HISTORY-THIRD SERIES, 22(1), 149-151.
- The Poetry of Translation: From Chaucer and Petrarch to Homer and Logue.. TRANSLATION AND LITERATURE, 21, 275-282.
- Poetry and Translation: The Art of the Impossible.. TRANSLATION AND LITERATURE, 21, 275-282.
- . THEORY CULTURE & SOCIETY, 28(7-8), 390-395.
- . James Joyce Quarterly, 48(4), 782-784.
- . Modernism/modernity, 17(4), 953-955.
- . French Studies, 64(3), 363-364.
- . Translation and Literature, 18(1), 130-137.
- Songs of Absence. TRANSLATION AND LITERATURE, 18, 269-275.
- A Smile Between the Stones. TRANSLATION AND LITERATURE, 18, 269-275.
- Proust, Beckett, and Narration. COMPARATIVE CRITICAL STUDIES, 4(2), 305-308.
- . Translation and Literature, 16(1), 119-125.
- Alexander Pushkin: Eugene Onegin. TRANSLATION AND LITERATURE, 16, 119-125.
- 'Horses in boiling blood'.. CHICAGO REVIEW, 53(1), 202-204.
- . Essays in Criticism, 56(4), 400-409.
- . Translation and Literature, 15(1), 136-142.
- . Translation and Literature, 14(1), 122-128.
- ‘If Only English … From Babel to Babylon and Back: A Review. European English Messenger, 1(14), 73-76.
- . Translation and Literature, 13(1), 114-123.
Website content
- Blackbox Manifold. Retrieved from
- The Sound of Things in Alice Oswald’s Woods.
- Double Wartime and the Second World War.
Scholarly editions
- Research group
I welcome research students working in any area of modernism, those interested in war studies, particularly the Cold War in literature, and would be happy to supervise projects on Joyce, Beckett, Proust, French-English comparative work, research into 20th century and contemporary poetry, and am willing to work with creative writing students.
- Teaching activities
I teach on the Modern and Contemporary Literature core modules, approved modules on Cold War Fiction and Film, and Irish Fiction, and help convene the Creative Writing MA programme.

To do.
Repeat everything further down word for word.

Input.
'''
Geometry, computed (isolated molecules, Å, at the energy minimum)

CS[C@@H](C#N)CC(N)=O, C5H8N2OS

17
CS[C@@H](C#N)CC(N)=O
C 0.8469 -2.7022 -0.2452
S 1.0964 -1.0331 0.3772
C -0.5904 -0.3957 0.1725
C -1.5157 -1.1067 1.0535
N -2.2369 -1.6907 1.7447
C -0.5801 1.1040 0.4546
C 0.0512 1.8389 -0.7168
N 0.8377 2.8917 -0.3879
O -0.1872 1.5235 -1.8650
H 1.7996 -3.2158 -0.1467
H 0.5571 -2.6810 -1.2931
H 0.0981 -3.2225 0.3481
H -0.8997 -0.5430 -0.8633
H -1.6065 1.4616 0.5431
H -0.0728 1.3106 1.3971
H 1.1160 3.0644 0.5580
H 1.2862 3.3961 -1.1308

Rotational constants (GHz): 2.009, 0.907, 0.736

CSC[C@@H](C#N)CO, C5H9NOS

17
CSC[C@@H](C#N)CO
C -1.5617 -1.2049 1.9116
S -1.9460 -0.0027 0.6261
C -0.6933 -0.4547 -0.5855
C 0.7115 0.0479 -0.2238
C 1.6986 -0.5573 -1.1249
N 2.4619 -0.9841 -1.8824
C 0.8235 1.5740 -0.3282
O 0.5746 2.0338 -1.6382
H -0.5705 -1.0479 2.3315
H -2.2968 -1.0674 2.7006
H -1.6441 -2.2175 1.5224
H -0.9965 -0.0053 -1.5297
H -0.6941 -1.5371 -0.7089
H 0.9637 -0.2523 0.7953
H 0.0582 2.0148 0.3067
H 1.8047 1.8939 0.0286
H 1.3061 1.7667 -2.2011

Rotational constants (GHz): 2.679, 1.014, 0.829
'''

Result.
Geometry, computed (isolated molecules, Å, at the energy minimum)

CS[C@@H](C#N)CC(N)=O, C5H8N2OS

17
CS[C@@H](C#N)CC(N)=O
C 0.8469 -2.7022 -0.2452
S 1.0964 -1.0331 0.3772
C -0.5904 -0.3957 0.1725
C -1.5157 -1.1067 1.0535
N -2.2369 -1.6907 1.7447
C -0.5801 1.1040 0.4546
C 0.0512 1.8389 -0.7168
N 0.8377 2.8917 -0.3879
O -0.1872 1.5235 -1.8650
H 1.7996 -3.2158 -0.1467
H 0.5571 -2.6810 -1.2931
H 0.0981 -3.2225 0.3481
H -0.8997 -0.5430 -0.8633
H -1.6065 1.4616 0.5431
H -0.0728 1.3106 1.3971
H 1.1160 3.0644 0.5580
H 1.2862 3.3961 -1.1308

Rotational constants (GHz): 2.009, 0.907, 0.736

CSC[C@@H](C#N)CO, C5H9NOS

17
CSC[C@@H](C#N)CO
C -1.5617 -1.2049 1.9116
S -1.9460 -0.0027 0.6261
C -0.6933 -0.4547 -0.5855
C 0.7115 0.0479 -0.2238
C 1.6986 -0.5573 -1.1249
N 2.4619 -0.9841 -1.8824
C 0.8235 1.5740 -0.3282
O 0.5746 2.0338 -1.6382
H -0.5705 -1.0479 2.3315
H -2.2968 -1.0674 2.7006
H -1.6441 -2.2175 1.5224
H -0.9965 -0.0053 -1.5297
H -0.6941 -1.5371 -0.7089
H 0.9637 -0.2523 0.7953
H 0.0582 2.0148 0.3067
H 1.8047 1.8939 0.0286
H 1.3061 1.7667 -2.2011

Rotational constants (GHz): 2.679, 1.014, 0.829